Digitalization is accelerating, and organizations could lose on average nearly $7 million in revenue if they fail to complete digital transformation initiatives successfully. MuleSoft’s 2022 Connectivity Benchmark Report, in partnership with Vanson Bourne and Deloitte Digital, was produced from interviews with 1,050 IT leaders across the globe.  Here’s an executive summary of the report: 

Organizations could lose on average $7m if they fail to successfully complete digital transformation initiatives. While companies have more applications than ever, they’re becoming less successful at integrating them. Legacy code and systems, siloed data, and skills shortages abound.Data silos are a persistent challenge for 90% of organizations. Integration demands are increasingly cited for more data scientists, business analysts, and customer support staff. The biggest challenges lie with incorporating dataderived insight into user-facing apps.Over half (52%) of IT projects weren’t delivered on time last year (2021). The number of projects IT is being asked to deliver has increased by 40% in the last year. Yet existing infrastructure continues to slow down project delivery speed, turning the department into an innovation bottleneck.Over half (55%) of organizations say it is difficult to integrate user experiences. This is a 7% increase from last year, driven by security and governance challenges, outdated infrastructure, and an inability to keep up with changing processes, tools, and systems.More than a quarter (26%) of business leaders now demand a company-wide API strategy. That’s almost double the figure from 12 months previous, although the number using APIs to build integrations has not changed in the intervening period.On average, over a third (35%) of organizations’ revenue is now generated by APIs and related implementations. In addition, they are recognizing how the combination of API-led connectivity and automation can deliver better employee and customer experiences. 

Here are 13 powerful takeaways from the 2022 Connectivity Benchmark Report:

What follows is a data listing that someone left in the text.
~~~
Relaxed crystal structures (computed, from a machine-learned potential, ±5 kJ/mol per atom)

### Rb2UN4O14
Space group P2_1/c (No. 14), 42 atoms in the conventional cell
Cell: a = 6.428 Å, b = 7.734 Å, c = 12.726 Å, β = 109.22 °
Rb ×4 at 0.3212 0.4794 0.1595; neighbours 11 O at 2.89–3.35 Å
U ×2 at 0.0000 0.5000 0.5000; neighbours 8 O at 1.77–2.52 Å
N ×4 at 0.8235 0.7555 0.1297; neighbours 3 O at 1.21–1.28 Å
N ×4 at 0.2586 0.7244 0.8868; neighbours 3 O at 1.23–1.29 Å
O ×4 at 0.2547 0.1564 0.3204; neighbours 1 N at 1.21 Å, 2 Rb at 2.99–3.35 Å
O ×4 at 0.9185 0.7048 0.0614; neighbours 1 N at 1.28 Å, 1 U at 2.52 Å, 2 Rb at 3.03–3.08 Å
O ×4 at 0.9305 0.2613 0.6038; neighbours 1 N at 1.29 Å, 1 U at 2.40 Å, 1 Rb at 3.02 Å
O ×4 at 0.7300 0.0040 0.9023; neighbours 1 U at 1.77 Å, 1 Rb at 3.33 Å
O ×4 at 0.7232 0.2688 0.2063; neighbours 1 N at 1.23 Å, 2 Rb at 2.89–2.94 Å
O ×4 at 0.4105 0.6809 0.9702; neighbours 1 N at 1.23 Å, 2 Rb at 3.02–3.08 Å
O ×4 at 0.1806 0.0821 0.8589; neighbours 1 N at 1.27 Å, 1 U at 2.52 Å, 1 Rb at 3.00 Å
Volume 298.7 Å³ per formula unit, formation energy -2480 kJ/mol

### CuH3AsO5
Space group P-1 (No. 2), 80 atoms in the conventional cell
Cell: a = 6.417 Å, b = 8.041 Å, c = 15.608 Å, α = 86.71 °, β = 83.99 °, γ = 84.43 °
Cu ×2 at 0.6376 0.6363 0.9570; neighbours 5 O at 1.95–2.46 Å
Cu ×2 at 0.1115 0.1482 0.5481; neighbours 6 O at 1.94–2.42 Å
Cu ×2 at 0.6131 0.5929 0.5600; neighbours 6 O at 1.95–2.37 Å
Cu ×2 at 0.1447 0.0881 0.9336; neighbours 6 O at 1.93–2.40 Å
As ×2 at 0.0886 0.5587 0.6021; neighbours 4 O at 1.65–1.71 Å
As ×2 at 0.1399 0.6378 0.9112; neighbours 4 O at 1.66–1.73 Å
As ×2 at 0.6065 0.1455 0.5932; neighbours 4 O at 1.67–1.73 Å
As ×2 at 0.6465 0.0281 0.8965; neighbours 4 O at 1.67–1.71 Å
H ×2 at 0.1160 0.6311 0.7386; neighbours 1 O at 1.00 Å
H ×2 at 0.3618 0.8267 0.8574; neighbours 1 O at 1.00 Å
H ×2 at 0.7901 0.3407 0.6459; neighbours 1 O at 1.01 Å
H ×2 at 0.6513 0.0818 0.7529; neighbours 1 O at 1.01 Å
H ×2 at 0.6661 0.3826 0.8098; neighbours 1 O at 0.97 Å
H ×2 at 0.8429 0.4980 0.8146; neighbours 1 O at 0.98 Å
H ×2 at 0.0964 0.9060 0.6658; neighbours 1 O at 0.98 Å
H ×2 at 0.2752 0.0172 0.6767; neighbours 1 O at 0.99 Å
H ×2 at 0.6088 0.6209 0.7243; neighbours 1 O at 0.98 Å
H ×2 at 0.5706 0.8028 0.6775; neighbours 1 O at 0.98 Å
H ×2 at 0.0536 0.1655 0.7804; neighbours 1 O at 0.97 Å
H ×2 at 0.1472 0.3163 0.8194; neighbours 1 O at 0.99 Å
O ×2 at 0.0272 0.3751 0.6448; neighbours 1 As at 1.65 Å, 1 Cu at 2.42 Å
O ×2 at 0.9030 0.6561 0.5426; neighbours 1 As at 1.69 Å, 2 Cu at 1.96–2.06 Å
O ×2 at 0.3232 0.5523 0.5423; neighbours 1 As at 1.68 Å, 2 Cu at 1.97–2.02 Å
O ×2 at 0.1085 0.5204 0.8304; neighbours 1 As at 1.66 Å
O ×2 at 0.9218 0.6766 0.9779; neighbours 1 As at 1.67 Å, 2 Cu at 1.95–2.39 Å
O ×2 at 0.3454 0.5704 0.9677; neighbours 1 As at 1.69 Å, 2 Cu at 1.98 Å
O ×2 at 0.4100 0.1814 0.5304; neighbours 1 As at 1.67 Å, 2 Cu at 1.95–2.24 Å
O ×2 at 0.8325 0.0869 0.5352; neighbours 1 As at 1.67 Å, 2 Cu at 1.94–2.33 Å
O ×2 at 0.5457 0.0140 0.6769; neighbours 1 As at 1.67 Å
O ×2 at 0.6064 0.8322 0.8752; neighbours 1 As at 1.68 Å, 1 Cu at 1.98 Å
O ×2 at 0.4320 0.1385 0.9406; neighbours 1 As at 1.67 Å, 2 Cu at 1.94–2.46 Å
O ×2 at 0.8466 0.0455 0.9560; neighbours 1 As at 1.68 Å, 2 Cu at 1.97 Å
O ×2 at 0.0892 0.6935 0.6832; neighbours 1 H at 1.00 Å, 1 As at 1.71 Å
O ×2 at 0.2053 0.8275 0.8629; neighbours 1 H at 1.00 Å, 1 As at 1.73 Å, 1 Cu at 2.40 Å
~~~
The text goes on here.

Digital takes center stage: Nearly three-quarters (72%) of organizations’ customer interactions are now digital, and 93% say the speed at which projects take place is faster than it used to be 5 years ago.

  1. The financial cost of slow digital transformation is significant: It’s calculated that they could lose on average nearly $7 million ($6,846,979) if they fail to successfully complete digital transformation initiatives.
  2. Adoption of apps is accelerating, but integration is falling behind: The average number an organization had this year was 976, a large increase from the figure a year ago (843). This could be an indication of growing shadow IT deployments in organizations during the pandemic. But more importantly, only 28% of these apps on average are integrated, down slightly from 29% in the 2021 report. The average lifetime for a typical application has also grown slightly to 4.1 years.
  3. Firms are spending too much on custom integration: On average, companies spent $3.65 million in custom integration labor in 2021 versus $3.5 million in the previous 12 months.
  4. Data silos are persistent: Some 90% of respondents cite silos as a challenge, the same number as in the 2021 report, showing that little progress has been made in this crucial area.
  5. Integration demands grow across the enterprise: Data scientists are most likely to have requirements for unlocking and integrating data (49%), followed by business analysts (44%), then customer support (42%). The most pronounced integration challenges were:

Incorporating data-derived insights into user-facing applications (75%)Reusing data sources across different user-facing applications (73%)Correlating data in the warehouse to derive insights (71%)Moving data from source systems into the data warehouse (70%)

Also: Global research: 3 out of 4 professionals do not feel ready to work in a digital-first world 7. IT budgets continue to rise: 85% of responding organizations said this was true versus 77% in the 2021 report and 75% in the 2020 report. The number of projects IT is asked to deliver has increased by 40% in 2022, a jump from 30% in 2021. Over half (52%) of projects weren’t delivered on time last year. 8. IT is struggling to deliver on time: On average, 52% of projects weren’t delivered on time over the past 12 months. However, the good news is that IT is more likely to be completing all the projects asked of them than in the period covered by the 2021 report: 44% versus 37%. 9. Organizations find it harder to integrate user experiences: Over half (55%) of organizations are finding it difficult to integrate user experiences. Nearly a third (30%) of organizations are able to provide completely connected user experiences across all channels. 10. Security and governance top integration challenges: Over half (55%) of organizations say it’s difficult to integrate user experiences, up from 48% a year ago. The biggest challenges are: 

Security and governance (54%)Outdated IT infrastructure (46%)An inability to keep up with ever-changing processes, tools, and systems (42%)Data silos (42%)

  1. Leadership now mandates a company-wide API strategy: The vast majority (98%) of organizations now use APIs. The number who mandate a company-wide API integration strategy has surged to 26% from 15% just a year ago. Nearly half (46%) of internal software assets are available for reuse, and 55% of organizations have a mature or very mature strategy for non-technical users. 12. APIs are helping organizations drive more value and revenue: APIs can unlock major revenue growth opportunities. Over a third (35%) of organizations’ revenue is now being generated by APIs and related implementations. Organizations are recognizing that the combination of API-led connectivity and automation can deliver better employee and customer experiences. A third (31%) of organizations plan to invest in robotic process automation (RPA), more than double the figure of a year ago. Organizations said API-led connectivity has enabled them to:

Increase productivity (52%)Drive agility via self-serve IT (52%)Enhance innovation (45%)Increase speed in meeting LoB demands (42%) – compared to 32% in the 2021 reportIncrease employee engagement and collaboration (44%) – compared to 31% a year ago

Also: Employee satisfaction increases as a result of automation in the workplace 13. Automation emerges as a key ingredient: Nearly a third (31%) of organizations plan to invest in robotic process automation (RPA), versus 13% a year ago. Most are currently managing this (67%) and tracking it (58%) centrally via IT. It is IT developers (72%) and IT operations (66%) who are most involved in automating business processes and tasks. The report concludes that digital transformation has become a critical driver of customer engagement and employee productivity.  Here are the four recommendations for business leaders, according to the research findings:  

Pasted in at this point: simulation data
=====
Relaxed crystal structures (computed, from a machine-learned potential, ±4 kJ/mol per atom)

### Sr3Co2S2O5
Space group I4/mmm (No. 139), 24 atoms in the conventional cell
Cell: a = 3.969 Å, c = 21.822 Å
Sr ×2 at 0.0000 0.0000 0.5000
Sr ×4 at 0.5000 0.5000 0.1619
Co ×4 at 0.0000 0.0000 0.0846
S ×4 at 0.0000 0.0000 0.1930
O ×8 at 0.0000 0.5000 0.0852
O ×2 at 0.5000 0.5000 0.5000
Volume 171.9 Å³ per formula unit, formation energy -2118 kJ/mol
Same arrangement of atoms: Sr3Fe2S2O5

### CoTb2Te2S2O14
Space group P-1 (No. 2), 21 atoms in the conventional cell
Cell: a = 5.241 Å, b = 7.802 Å, c = 8.059 Å, α = 64.01 °, β = 72.96 °, γ = 85.35 °
Tb ×2 at 0.9232 0.7491 0.9835
Co ×1 at 0.0000 0.0000 0.5000
Te ×2 at 0.4883 0.7278 0.6595
S ×2 at 0.2397 0.7530 0.2530
O ×2 at 0.1135 0.5901 0.2556
O ×2 at 0.1274 0.7703 0.4335
O ×2 at 0.5287 0.7340 0.2200
O ×2 at 0.1800 0.9228 0.0895
O ×2 at 0.2537 0.5597 0.8931
O ×2 at 0.7236 0.8070 0.7506
O ×2 at 0.2545 0.9236 0.6666
Volume 282.8 Å³ per formula unit, formation energy -4306 kJ/mol

### Co2TeSO8
Space group Pbcm (No. 57), 48 atoms in the conventional cell
Cell: a = 7.208 Å, b = 9.592 Å, c = 8.348 Å
Co ×8 at 0.6836 0.0864 0.0529
Te ×4 at 0.6461 0.7813 0.2500
S ×4 at 0.0565 0.9712 0.2500
O ×4 at 0.4487 0.6552 0.2500
O ×4 at 0.0363 0.8228 0.2500
O ×4 at 0.8618 0.0352 0.2500
O ×4 at 0.7666 0.2500 0.0000
O ×8 at 0.5604 0.8975 0.4181
O ×8 at 0.8465 0.9744 0.8930
Volume 144.3 Å³ per formula unit, formation energy -1439 kJ/mol

### Tl2Co2S3O12
Space group P2_13 (No. 198), 76 atoms in the conventional cell
Cell: a = 9.977 Å
Tl ×4 at 0.0493 0.0493 0.0493
Tl ×4 at 0.8192 0.8192 0.8192
Co ×4 at 0.3357 0.3357 0.3357
Co ×4 at 0.5961 0.5961 0.5961
S ×12 at 0.0200 0.2153 0.3759
O ×12 at 0.0036 0.0749 0.3312
O ×12 at 0.2617 0.4992 0.4442
O ×12 at 0.0360 0.8039 0.2272
O ×12 at 0.1613 0.2450 0.4016
Volume 248.2 Å³ per formula unit, formation energy -2762 kJ/mol

### Co2U4S2O27
Space group C2/m (No. 12), 140 atoms in the conventional cell
Cell: a = 8.591 Å, b = 13.640 Å, c = 17.397 Å, β = 104.18 °
U ×8 at 0.3282 0.2729 0.1625
U ×8 at 0.6684 0.7325 0.3352
Co ×4 at 0.2917 0.0000 0.1288
Co ×4 at 0.2829 0.0000 0.6578
S ×4 at 0.5000 0.7627 0.0000
S ×4 at 0.5000 0.7407 0.5000
O ×8 at 0.6773 0.8715 0.3624
O ×8 at 0.1636 0.1043 0.3165
O ×4 at 0.0896 0.0000 0.6351
O ×4 at 0.6499 0.0000 0.4787
O ×4 at 0.2477 0.0000 0.4604
O ×4 at 0.1097 0.0000 0.0714
O ×8 at 0.2977 0.1396 0.1310
O ×8 at 0.8568 0.9000 0.1816
O ×8 at 0.3743 0.1959 0.4519
O ×8 at 0.5641 0.6784 0.4461
O ×8 at 0.3922 0.2509 0.2941
O ×4 at 0.3123 0.0000 0.2252
O ×8 at 0.5998 0.7585 0.2071
O ×4 at 0.6423 0.0000 0.2479
O ×8 at 0.4223 0.3014 0.0476
O ×8 at 0.6170 0.8257 0.0535
O ×4 at 0.4481 0.0000 0.0899
Volume 494.1 Å³ per formula unit, formation energy -5880 kJ/mol

### CoSbO4
Space group I-4m2 (No. 119), 12 atoms in the conventional cell
Cell: a = 3.845 Å, c = 9.118 Å
Co ×2 at 0.0000 0.5000 0.7500
Sb ×2 at 0.5000 0.5000 0.5000
O ×4 at 0.5000 0.5000 0.2866
O ×4 at 0.5000 0.0000 0.4558
Volume 67.4 Å³ per formula unit, formation energy -782 kJ/mol
Same arrangement of atoms: FeTiO4, TiNbO4

-----

## ReTl polymorphs (calculated, ±0.3 kcal/mol)

1) Imma, 38.9 Å³ per formula unit, relative energy 6.6 kcal/mol
   Tl: 8 Re at 2.86–3.65 Å, 4 Tl at 2.86–3.30 Å
   Re: 4 Re at 2.55–2.86 Å, 8 Tl at 2.86–3.65 Å
2) R-3m, 39.9 Å³ per formula unit, relative energy 0.0 kcal/mol
   Tl: 7 Re at 2.90–3.11 Å, 4 Tl at 2.98–3.23 Å
   Re: 3 Re at 2.56 Å, 7 Tl at 2.90–3.11 Å

* * *
=====

Empower business users IT departments are struggling to deliver all the projects required of them on time. To optimize your organization’s potential, accelerate the speed of digital transformation by handing low- and no-code tools to business technologists. They can then simply drag-and-drop components to create new integrated user experiences built on reusable APIs.  Tackle security and governance challenges Security is an increasingly acute challenge for IT teams as they transition to API-led connectivity approaches. A serious incident could delay or even permanently derail transformation projects. Organizations should seek vendors that can provide multi-layered protection of the data itself, the API that provides access to it, and the perimeter within which the API is deployed.Focus on API reuse The era of point-to-point integrations is drawing to a close. In its place is a more flexible, agile, and cost-effective way to create the experiences your users and customers crave: reusable API-led integration. It’s faster, more cost-effective, and will mean less effort for IT and business users.Create a Single Source of Truth (SSOT) Data-driven organizations will increasingly pull ahead of the competition as the post-pandemic era unfolds. To join them, you must first break down longstanding data silos by creating an SSOT to ensure all users work from the same standardized, relevant data set. Then it’s about using API-led connectivity to turn this data into meaningful insight and innovative user experiences. The future awaits.

To learn more about MuleSoft’s 2022 Connectivity Benchmark Report, you can visit here.